Tanks are totally out of control right now. For some reason they all feel they have an obligation to run the dungeon as fast as they possibly can. WHY? IT IS THE FIRST WEEK OF A NEW EXPANSION. Slow down. Enjoy the new content. Perhaps when we are six months in you can worry about doing speed runs, but NOT now. I promise tanks, you do NOT have to run through the dungeon like your britches are on fire. SLOW DOWN.
I hate it. I spend the entire dungeon just trying to keep up. I would rather play it the way it was meant to be played. This was not it.
You’re obviously going to find a lot of bad "insert class/role here"s in LFG content. But in the defense of tanks, if the healer and dps are not near tank and pulling aggro, that’s totally on them. We often try to LOS groups just to get everything rounded up, especially those pesky casters. If in the middle of rounding up a group, a dps goes ham, pops every cd and pulls aggro, then also incredulously runs AWAY from the tank…well, that’s between them and the RNG gods imo. That goes for healers too btw. Just chill and follow for a sec instead of assuming you need to start pre-pumping heals on everyone. There was an old video “Run to the Tank”…might want to revisit that. Healer and dps should always stand/stack within range of the tank unless there’s a mechanic that prevents it. If you’re further than a short pally horse and bubble taunt…well…hope you know where your defensive buttons are.
Yeah, well, my last tank was a cat druid. And he couldn’t hold aggro.
I was tanking and fade has a CD.
A million times this. Even when I try to slow down the group a bit because I can clearly see what the dps and healer are doing – normally the lowest dps starts adding to the pull.
These are normal dungeons, they are easy, the OP and people like him are not going to be good at the game or are just stirring the pot on the forums for no reason at all.
I don’t mind it. I was actually hoping heroics would be tuned harder so this wouldn’t happen - but I don’t mind tanks pulling big right now.
If the tank pulls one pack at a time I am falling asleep spamming my aoe dmg ability because there just isn’t really any damage going out that needs to be healed. Bigger pulls actually give me stuff to heal so I can properly test talents.
This will stop in mythic0 and up most likely so it’s whatever in the end.
The other day during Early access, we were up to the boss where you have to kill the lieutenants to weaken the boss and the tank kept running in and starting the fight with out killing any of them. He’d die in less then two seconds and even after we told him to kill the lieutenants he said ‘we shouldn’t have to do that and that you (Me the healer) should be able to keep him alive.’ How is it my fault that he dies faster than I can get a single cast off because he refuses to follow the dungeons mechanics?
Over the weekend had a mage run away, and I mean far far away from the group in the other direction … on a pack he pulled. I have not seen that in many moons … like you said, LFG content can be something else at times
Tanks are bad because new content is too easy. wow is about to rush to cap lvl so you can start the “end game” which is get gear to raise ilvl for heroics, mythics and raids. rinse and repeat, or PvP. with follower dungeons you can do half by yourself lol
Old WoW player here. Retail, pservers and Classic. Played it all. Seen it all. Done it all.
As a healer main for past 9 years, we both know that we are just superior beings to the rest. Yes, I said it. And kudos to you for playing the least appreciated role!
We see everything. We feel everything. We hear everything. (I also play tanks for keys and I don’t really play DPS at all)
Unfortunately, not everything is black’n’white.
- When tank groups mobs, DPS are braindead sheep that just can’t wait for 2 seconds.
- Often times, healer needs to wait a second before casting anything.
- Other other times, tanks are bad indeed. They are just bad players.
At the end of Shadowlands, I went to Classic TBC/Wrath (now Cata) full time. Skipped DF. Wasn’t my vibe. Why suffer, right?
an average retail player is far better than an average classic player. Stuff I’ve seen happen in Classi can be really mind blowing at times. The stupidity and dullness of some players. I’m by no means top player or top guild eligible, but I’m good. In SL S2-3, I was in top 3% of M+ by score world wide. Gotta count for something, right?
Anyway, RNG Be RNG. I’m playing a BrM right now for keys. Levleing still. In 1 dungeon run I was the lowest on damage, the very next run I was #2… soooooo
Good luck!
Maybe you’re just a bad healer because the common denominator in your groups is you. Keep up with the tank, heroics don’t need careful pulling, you are taking like 1/10th the damage of M+.
I’ve been pulling threat on big aoe pulls every pug I join. I’m using frost nova, mirror images, invisibility, and icy cold, basically on cooldown.
Some healers manager better than others, but I do agree with OP that tanks are pulling a lot and dont have the threat generation to handle it.
They were always bad.
As a healer going back to classic, tanks have always been horrible
It’s the role you can’t really get away with “kinda”. If you don’t keep aggro, the healer gets it and the group wipes. If you don’t have enough GS/HP/Tree things, you die to spike damage and the group wipes. If you’re not paying attention or don’t really get the flow/power of dungeon mobs, the group wipes.
I think it’s challenging because a good/experienced tank will just roll through content like it’s nothing, and then other players see that and think that’s how you do it. But pull size is heavily dependent on some intersection of the current game balance, your gear, your class’s power, and your experience.
I think over the course of releases the cruddy tanks tend to dip out and the general vibe cleans up a bit. Also everyone gets more gear. But this is just estimation.
Right now we’re still in that “everyone getting a gym membership in January” phase, so you have a lot of returning players.
Healers are a different breed. Healers are meant to get sh*t on and pick up the slack lol
I feel you, had much the same experience while leveling my three 80s.
My problem is: once the tank fails, he then does -the same thing- knowing the group cannot be successful. And then starts some boss fights with 2 people locked out of the room. Sigh. Quit instance and wait out the timer time.
Healers have always been expected to carry random groups. If you don’t want the aggravation you’re better off finding some friends and/or consistent players.
I mean I’d love for it to change but that’d require fundamental changes. For now, healers are emergency mitigation champions. The only downside is emergencies happen way too often and somehow incur blame. That’s no bueno.
It does get pretty hectic trying to heal sometimes in these runs, but I try to look at it like a fun challenge. The dungeons are easy but I just wish if tanks are going to chain pull like crazy they can at least make sure they’re keeping aggro on stuff, because with mobs running everywhere and dps lagging behind the rest of the group and taking damage, that’s when it can get a bit annoying.
Tanks are definitely overpulling in heroics. That said, it’s just that, a heroic. There’s no timer. There’s no real penalty for wiping. I don’t think many of them realize they aren’t quite tanky enough for their pulls either lol. Personally, I don’t mind the challenge as a healer. It’s kinda fun actually needing my CDs in heroics. Curious to see how people play out m0’s.
Probably because most pug dps are idiots.
The piece is interrupted here by a table of results:
Crystal structures (computed, from a machine-learned potential, ±0.05 eV/atom)

CaCeCd2
Space group Fm-3m (No. 225), 16 atoms in the conventional cell
Cell: a = 7.652 Å
Ca ×4 at 0.0000 0.0000 0.0000; neighbours 8 Cd at 3.31 Å, 6 Ce at 3.83 Å
Ce ×4 at 0.0000 0.0000 0.5000; neighbours 8 Cd at 3.31 Å, 6 Ca at 3.83 Å
Cd ×8 at 0.2500 0.2500 0.2500; neighbours 4 Ce at 3.31 Å, 4 Ca at 3.31 Å
Volume 112.0 Å³ per formula unit, formation energy -0.331 eV/atom
Same arrangement of atoms: MgPrHg2, YbSmHg2, MgYbTl2, YbEuHg2

KGaP4O12
Space group C2/m (No. 12), 72 atoms in the conventional cell
Cell: a = 16.721 Å, b = 12.196 Å, c = 5.106 Å, β = 100.90 °
K ×4 at 0.0920 0.5000 0.2423; neighbours 10 O at 2.72–3.33 Å
Ga ×4 at 0.7500 0.2500 0.5000; neighbours 6 O at 1.92–1.97 Å
P ×8 at 0.9230 0.7216 0.3346; neighbours 4 O at 1.46–1.60 Å
P ×8 at 0.3111 0.3799 0.0302; neighbours 4 O at 1.48–1.58 Å
O ×8 at 0.8617 0.2888 0.5136; neighbours 1 P at 1.50 Å, 1 Ga at 1.92 Å, 1 K at 2.90 Å
O ×8 at 0.2493 0.6522 0.1929; neighbours 1 P at 1.50 Å, 1 Ga at 1.97 Å, 1 K at 3.27 Å
O ×8 at 0.9470 0.3782 0.2113; neighbours 1 P at 1.46 Å, 3 K at 2.72–3.33 Å
O ×8 at 0.7155 0.6253 0.2639; neighbours 1 P at 1.48 Å, 1 Ga at 1.96 Å
O ×4 at 0.0000 0.2152 0.5000; neighbours 2 P at 1.60 Å
O ×8 at 0.1075 0.8142 0.8837; neighbours 2 P at 1.57–1.60 Å
O ×4 at 0.3425 0.5000 0.1090; neighbours 2 P at 1.58 Å
Volume 255.6 Å³ per formula unit, formation energy -2.475 eV/atom

CsAgO2
Space group Cmcm (No. 63), 16 atoms in the conventional cell
Cell: a = 4.886 Å, b = 12.769 Å, c = 5.930 Å
Cs ×4 at 0.0000 0.8015 0.7500; neighbours 6 O at 2.93–3.08 Å
Ag ×4 at 0.5000 0.9975 0.2500; neighbours 4 O at 1.99 Å
O ×8 at 0.5000 0.8954 0.5051; neighbours 2 Ag at 1.99 Å, 3 Cs at 2.93–3.08 Å
Volume 92.5 Å³ per formula unit, formation energy -0.732 eV/atom

Li7Mn5O12
Space group P-1 (No. 2), 48 atoms in the conventional cell
Cell: a = 5.898 Å, b = 7.630 Å, c = 9.965 Å, α = 106.43 °, β = 92.29 °, γ = 104.16 °
Li ×2 at 0.2330 0.0114 0.2635; neighbours 5 O at 1.96–2.17 Å
Li ×2 at 0.7536 0.0061 0.2538; neighbours 6 O at 2.04–2.15 Å
Li ×1 at 0.5000 0.0000 0.0000; neighbours 6 O at 2.01–2.16 Å
Li ×1 at 0.0000 0.0000 0.5000; neighbours 6 O at 2.02–2.18 Å
Li ×2 at 0.0890 0.3315 0.2511; neighbours 6 O at 1.97–2.16 Å
Li ×2 at 0.5893 0.3301 0.7438; neighbours 6 O at 1.99–2.20 Å
Li ×2 at 0.5755 0.3389 0.2552; neighbours 5 O at 2.06–2.09 Å
Li ×2 at 0.1008 0.3088 0.7313; neighbours 5 O at 2.05–2.15 Å
Mn ×1 at 0.5000 0.0000 0.5000; neighbours 6 O at 1.91–1.94 Å, 2 Mn at 2.81 Å
Mn ×1 at 0.0000 0.0000 0.0000; neighbours 6 O at 1.91 Å, 2 Mn at 2.80 Å
Mn ×2 at 0.6598 0.6723 0.0025; neighbours 6 O at 1.87–1.99 Å, 1 Mn at 2.80 Å
Mn ×2 at 0.1586 0.6726 0.5032; neighbours 6 O at 1.92–2.26 Å, 2 Mn at 2.81 Å
Mn ×2 at 0.1693 0.6706 0.9998; neighbours 6 O at 1.88–2.24 Å
Mn ×2 at 0.6672 0.6715 0.5038; neighbours 6 O at 1.87–2.22 Å
O ×2 at 0.8181 0.1567 0.1037; neighbours 2 Mn at 1.88–1.91 Å, 3 Li at 2.02–2.12 Å
O ×2 at 0.3165 0.1575 0.6068; neighbours 2 Mn at 1.92–1.94 Å, 4 Li at 1.99–2.13 Å
O ×2 at 0.6105 0.5017 0.1170; neighbours 3 Mn at 1.91–2.20 Å, 3 Li at 2.08–2.20 Å
O ×2 at 0.1142 0.5006 0.6192; neighbours 3 Mn at 1.93–2.22 Å, 3 Li at 2.07–2.16 Å
O ×2 at 0.2820 0.1685 0.1120; neighbours 2 Mn at 1.87–1.91 Å, 4 Li at 2.09–2.17 Å
O ×2 at 0.7798 0.1680 0.6163; neighbours 2 Mn at 1.92 Å, 4 Li at 2.05–2.18 Å
O ×2 at 0.1374 0.4815 0.0996; neighbours 3 Mn at 1.94–1.99 Å, 2 Li at 2.12 Å
I just started playing again, quit at the end of BfA.
If it hadn’t had been for the 5 mask Horrific Vision achievement at end of BfA I would have quit because most pug groups were so toxic.
I would get yelled at for not getting ++ on a 10-15 key, almost every damn time I tried to tank for a group. Merely finishing a key on time wasn’t good enough, so I just stopped. The pressure to go faster is a huge turn off for some people, at least for old people like me who would rather do it right than wipe repeatedly because a dps in the group thinks I’m too slow.